Health promoting schools

Schools can make a substantial contribution to young people's health and well-being, and subsequently in the adult life. A range of strategies and programmes (Health Promoting Schools, Comprehensive School Health, Child Friendly Schools and the FRESH initiative) that share a connecting thread of a Whole School Approach have evolved in the last twenty years, recognizing that all aspects of the life of the school community are potentially important in the promotion of health. This approach goes beyond health education classes in the curriculum and explores how schools can fulfill their potential in promoting the health of all our young people.


In the current context, it appears there is a developing understanding of the interlinked relationship between school education and health, reflected by the prominence given to school education in the United Nations Millennium Development Goals and the increasing need for equitable health in all settings.


The IUHPE is actively engaged in these global efforts through a number of activities aiming:

  • to highlight the unique potential of schools to promote both health and education outcomes, based on a solid body of evidence developed in the past;

  • to contribute to reducing unacceptable health inequities that exist in our world; and

  • to address the issues that hinder more effective school health, including encouraging dialogue and endorsement by health and education officials, and building capacity and advancing knowledge in low- and middle-income countries.


Read the brief presentation of the project


Developing Resources for school health promotion

One of the principal mission of the IUHPE was to develop, or to contribute to the development of useful resources for professionals in the school health promotion.

____________
Isostructural Mg6ZW, Z = Ti, Cr, Fe and Co, Amm2 (No. 38) (computed, machine-learned potential, ±0.05 eV/atom)

| compound | a (Å) | b (Å) | c (Å) | volume per formula unit (Å³) | Z–W distance (Å) | formation energy (eV/atom) |
| --- | --- | --- | --- | --- | --- | --- |
| Mg6TiW | 4.811 | 5.966 | 10.990 | 157.7 | 2.69 | 0.280 |
| Mg6CrW | 4.761 | 5.912 | 10.846 | 152.7 | 2.69 | 0.373 |
| Mg6FeW | 4.720 | 5.885 | 10.740 | 149.2 | 2.67 | 0.348 |
| Mg6CoW | 4.688 | 5.836 | 10.766 | 147.3 | 2.63 | 0.330 |

---

Isostructural Mg6JW, J = Y, Zr, Nb and Mo, Amm2 (No. 38) (±1.2 kcal/mol per atom)

compound,a (Å),b (Å),c (Å),volume per formula unit (Å³),J–W distance (Å),energy of formation (kcal/mol)
Mg6YW,5.046,6.145,11.325,175.6,3.07,61
Mg6ZrW,5.019,5.840,11.203,164.2,2.92,60
Mg6NbW,4.960,5.739,10.962,156.0,2.87,73
Mg6MoW,4.887,5.719,10.776,150.6,2.86,81
____________

All these resources can be found on the School Health section of the IUHPE thematic compilation of resources.


Organizing events

The IUHPE has organizeind, or co-organized, a number of events to advance knowledge on and exchange around school health promotion.

Some examples:


Contributing to webinars

The International School Health Network (ISHN) has emerged as a means to communicate information and encourage the use of comprehensive approaches to school-based health promotion/health promoting schools.


In cooperation with the IUHPE and other organisations, the ISHN organises a series of webinars on different aspects of school health indicators. The webinars have been designed to be relevant to government officials, practitioners and researchers, who are concerned with school health promotion at the international, national and state/provincial level and will present policy and data collection options for monitoring the health status/behaviours of children/youth, their health literacy, knowledge and skills, and the status/capacity of relevant school health programmes and policies.


To access webinar background information and view the digital recordings, follow the links below. To participate in upcoming webinars, contact Doug McCall, ISHN Coordinator.


Webinars Series I: School Health Monitoring and Reporting
  • National Monitoring & Reporting Systems (Case Study: United States; Case study: Hong-Kong; Case study: Canada)

  • Towards Monitoring Results in Health Education: Concepts, Measures and Work in Progress

  • Monitoring and Reporting on School Health Programs in Low Income Countries: Overview and the Use of the Global Student Health Survey

  • The Health Behaviours of School-Age Children: Uses of Health and School Connectedness Data in European Countries

